Before he could get distracted by his future child, John worked overtime every day to allow for a few months of time to be with Viviane and his child. After being scanned, it was found that the child in Viviane's womb is 30% a girl/boy and 40% twins. As he still has over half a year's time before Viviane would go into labor, John sped up his plans.
Project Zero was supposed to be finished a month after the completion of the communications array. (Give me a name idea for it pls) It is supposed to take the form of a Mobile Suit Gundam 00, with major modifications. It had two retractable arm blades hidden in the arms and the cockpit directly in its chest. The cockpit is completely made up of proto-adamantium while the rest of the body would be made with Vibranium and Grade 5 Titanium.
Its main weapon is a Myriad Manifestation Umbrella (The King's Avatar) and two pistols. Due to certain limitations of the neuro link, the mech can only reach the maximum height of 33ft. The Myriad Manifestation Umbrella allows for a detachable Energon sword, a machinegun, a lance, and a shield mode. It cost him a lot of Transformium to create and test. As Plasma bullets are effective when fighting transformers, he didn't change anything and just loaded tens of thousands of rounds inside. The pistols on the other hand use a much more destructive round. Combining blaster and Energon technology, John developed a powerful energy bolt that could heavily damage a lightly armored transformer in a single hit. This was at the cost of having a huge recoil and slow rate of fire. The pistols were made after dumping a large number of resources into it to build and successfully built.
Not only are there thrusters on the mech's legs, but John also provided it with wings made from Transformium to provide better maneuverability and the ability to retract back into the mech or transform into a portable shield. It may not seem a lot but there is also a lot of systems that he implemented like cooling systems, sensors, sealing and containment systems, and anti-radar detection systems. He planned to add a camouflage system into it to allow it to blend into the environment. Otherwise, it would stand out when traveling between places.
It was the best he could do until he gets some more data during a fight. Exo suits are developed for his men. So far only two kits were developed, an assault kit and a scout kit. Assault kits increase his men's overall combat effectiveness by 200%. (Assault kits are similar to ones from COD Advanced Warfare) The scout kits do not provide the same as an assault kit but they allow better maneuverability through boosters and wall-running abilities (Titanfall).
A month later, the communications array was fully operational. One of his teams nearly got into a small fight with NEST if not for Alice warning him and John ordering the team to back off. It was unexpected but he knew that they would eventually meet.
Far away in Tokyo, Japan, Two groups clad in black clothing were having a standoff in an urban nighttime environment. Both sides hid behind boxes pointing their weapons at the other.
"Who are you?" A man shouted from the other side
The men in black with a phoenix tag on their clothing didn't speak.
"Alpha Team, pull back and return to base" A voice suddenly came over their comms
The entire team immediately popped their smokes and completely disappeared into their cars and drove onto the road.
John didn't want to ruin a relationship with NEST forces as he still needed Transformium nor did he want to lose any of his men, so escaping was the best option on the table. Each team consists of 12 members. If a team is wiped out, or any members are KIA, the member would be replaced and their family would be compensated with a million to a hundred million USD depending on their situation and contributions. There are only 6 such teams under him and the 500 other active personnel in the company are just regular members that needed to be tested or just needed a team (ones that were already tested).
Unrelated to the piece above, a table of results:
## Crystal structures (calculated, machine-learned potential, ±3 kJ/mol per atom)

### Na7ZnLa3P6O24
Space group P1 (No. 1), 123 atoms in the conventional cell
Cell: a = 9.151 Å, b = 9.287 Å, c = 21.878 Å, α = 90.24 °, β = 90.31 °, γ = 118.93 °
Na: neighbours 5 to 8 O at 2.15–3.04 Å
La: neighbours 7 to 8 O at 2.28–3.19 Å
Zn: neighbours 4 to 5 O at 1.89–2.26 Å
P: neighbours 4 O at 1.51–1.57 Å
O: neighbours 1 P at 1.51–1.57 Å, 0 to 1 Zn at 1.89–2.26 Å, 0 to 3 Na at 2.15–3.04 Å, 0 to 2 La at 2.28–3.19 Å
Volume 542.4 Å³ per formula unit, formation energy -11221 kJ/mol

### Na2LaZrP3O12
Space group Cc (No. 9), 76 atoms in the conventional cell
Cell: a = 14.113 Å, b = 9.366 Å, c = 8.919 Å, β = 120.50 °
Na ×4 at 0.5093 0.1146 0.7320; neighbours 7 O at 2.28–2.97 Å
Na ×4 at 0.2257 0.1587 0.5212; neighbours 6 O at 2.20–3.04 Å
La ×4 at 0.1362 0.2411 0.0319; neighbours 8 O at 2.33–2.77 Å
Zr ×4 at 0.4136 0.2479 0.9877; neighbours 7 O at 2.01–2.42 Å
P ×4 at 0.1425 0.3794 0.6906; neighbours 4 O at 1.50–1.57 Å
P ×4 at 0.4972 0.4481 0.7595; neighbours 4 O at 1.50–1.56 Å
P ×4 at 0.3609 0.9149 0.7979; neighbours 4 O at 1.50–1.56 Å
O ×4 at 0.0446 0.3678 0.7254; neighbours 1 P at 1.57 Å, 1 Zr at 2.26 Å, 1 Na at 2.37 Å, 1 La at 2.64 Å
O ×4 at 0.0909 0.0076 0.9291; neighbours 1 P at 1.52 Å, 1 Na at 2.27 Å, 1 La at 2.33 Å
O ×4 at 0.9679 0.3629 0.9463; neighbours 1 P at 1.50 Å, 1 Na at 2.32 Å, 1 La at 2.38 Å
O ×4 at 0.3361 0.1375 0.1152; neighbours 1 P at 1.56 Å, 1 Zr at 2.20 Å, 1 La at 2.71 Å
O ×4 at 0.4417 0.4207 0.1380; neighbours 1 P at 1.56 Å, 1 Zr at 2.01 Å
O ×4 at 0.5897 0.1989 0.0146; neighbours 1 P at 1.54 Å, 2 Na at 2.31 Å, 1 Zr at 2.42 Å
O ×4 at 0.2636 0.1347 0.3117; neighbours 1 P at 1.51 Å, 1 Na at 2.20 Å, 1 La at 2.43 Å
O ×4 at 0.0394 0.1570 0.1796; neighbours 1 P at 1.50 Å, 2 Na at 2.28–2.84 Å, 1 La at 2.46 Å
O ×4 at 0.1752 0.4683 0.1897; neighbours 1 P at 1.50 Å, 1 La at 2.45 Å, 1 Na at 2.67 Å
O ×4 at 0.2370 0.2935 0.8394; neighbours 1 P at 1.55 Å, 1 Zr at 2.19 Å, 1 La at 2.77 Å, 1 Na at 3.04 Å
O ×4 at 0.4119 0.3729 0.7932; neighbours 1 P at 1.55 Å, 1 Zr at 2.08 Å, 1 Na at 2.97 Å
O ×4 at 0.3665 0.0813 0.7971; neighbours 1 P at 1.56 Å, 1 Zr at 2.15 Å, 2 Na at 2.36–2.38 Å
Volume 254.0 Å³ per formula unit, formation energy -5479 kJ/mol

---

## Polymorphs of Ni12La18O41 (±7 meV/atom)

1) P1, 893.8 Å³ per formula unit, relative energy 0 meV/atom
   La: 9 to 12 O at 2.30–3.15 Å
   Ni: 4 to 6 O at 1.85–2.19 Å
   O: 0 to 2 Ni at 1.85–2.19 Å, 4 to 5 La at 2.30–3.15 Å

2) P1, 1024.6 Å³ per formula unit, relative energy 287 meV/atom
   La: 6 to 10 O at 2.26–3.33 Å
   Ni: 3 to 5 O at 1.82–2.24 Å
   O: 0 to 1 O at 1.49–1.53 Å, 1 to 5 La at 2.26–3.33 Å, 0 to 3 Ni at 1.82–2.24 Å

---

## Crystal structure (±0.05 eV/atom)

### LaCo3Ni2
Space group P6/mmm (No. 191), 6 atoms in the conventional cell
Cell: a = 4.969 Å, c = 4.063 Å
La ×1 at 0.0000 0.0000 0.0000; neighbours 6 Ni at 2.87 Å, 12 Co at 3.21 Å, 8 La at 4.06–4.97 Å
Co ×3 at 0.0000 0.5000 0.5000; neighbours 4 Co at 2.48 Å, 4 Ni at 2.49 Å, 4 La at 3.21 Å
Ni ×2 at 0.6667 0.3333 0.0000; neighbours 6 Co at 2.49 Å, 3 Ni at 2.87 Å, 3 La at 2.87 Å
Volume 86.9 Å³ per formula unit, formation energy -0.095 eV/atom

---

## Polymorphs of Ni2La2O5 (±6 kJ/mol)

1) Ima2, 118.9 Å³ per formula unit, energy above the lowest 23.2 kJ/mol
   La: 9 O at 2.38–3.23 Å
   Ni: 6 O at 1.95–2.18 Å
   Ni: 4 O at 1.94–2.01 Å
   O: 2 Ni at 1.99–2.01 Å, 2 La at 2.38 Å
   O: 2 Ni at 1.95 Å, 4 La at 2.50–2.69 Å
"This is Alpha 0-1, we are being followed, requesting permission to engage"
"Negative Alpha 0-1, do not engage, lose them and return back to base" John ordered
After a ten minute car chase, Alpha Team turned a corner and disappeared from NEST radars and their choppers.
Lennox smacked the hood of his vehicle. "Who were those guys?" he asked
"We don't know, they could be from anyone"
Optimus arrived a little later and they began their attack on the Decepticon hidden there.
John hacked into their servers quietly and left a virus before leaving.
{NEST base, Diego Garcia}
"Sir we have a situation"
"What is it?" The commander asked
"You may want to see for yourself, sir"
He walked out of his office into the command center.
"pfft" The commander's saliva flew everywhere
Chaos ensued in the room as a group of men and women were bawling their eyes out crying "My eyes, AAAAAHHH my eyes, I'm going blind"
"WHAT THE HELL IS GOING ON IN HERE?" The commander yelled
"We don't know sir, everything was normal just now....."
"NORMAL? YOU CALL THIS NORMAL?" He pointed at the big screen angrily
"Nothing? Sir?" He asked
"Look at that fine ape beating his mate's backside" He muttered with a cigar in his mouth that appeared out of nowhere "You should learn from it Sargent"
The Sargent was speechless
"Sir? That wasn't me...." The Sargent spoke up
"Then who was it, Sargent? Who is watching such a thing on the big screen?" The commander asked
"You...sir..." The Sargent said
"WHAT?" The commander shouted, "ARE YOU KIDDING ME SARGENT?"
It was then that the commander notices the profile picture. It had his face on it. His eyes widened and the cigar dropped out of his mouth.
Over 10,000 miles away from them, John was laughing his head off as he watched the reactions of the soldiers and the commander specifically. It was hilarious, especially when the commander nearly went mad from shame and embarrassment. John uploaded a small virus and hacked into the government servers. He then found the commander's account on a certain website for his night activities(😉😉😉😉) and hacked into it while pulling up an hour long video loop of two hairy apes mating.